[Request]
Copy the lines below exactly.

[Material]
<<<
## Relaxed crystal structures (calculated, from a machine-learned potential, ±1.2 kcal/mol per atom)

Dy2ReB6
Space group Pbam (No. 55), 36 atoms in the conventional cell
Cell: a = 9.150 Å, b = 11.496 Å, c = 3.652 Å
Dy ×4 at 0.3231 0.4137 0.0000; neighbours 14 B at 2.73–2.81 Å, 3 Re at 3.07–3.18 Å, 6 Dy at 3.45–3.80 Å
Dy ×4 at 0.9428 0.3708 0.0000; neighbours 12 B at 2.59–2.61 Å, 2 Re at 2.84 Å, 6 Dy at 3.15–3.65 Å
Re ×4 at 0.6383 0.3208 0.0000; neighbours 10 B at 2.35–2.40 Å, 5 Dy at 2.84–3.18 Å, 2 Re at 3.65 Å
B ×4 at 0.5532 0.4332 0.5000; neighbours 3 B at 1.79–1.82 Å, 2 Re at 2.37 Å, 4 Dy at 2.78–2.80 Å
B ×4 at 0.7488 0.4189 0.5000; neighbours 3 B at 1.80–1.86 Å, 2 Re at 2.37 Å, 4 Dy at 2.61–2.73 Å
B ×4 at 0.7917 0.2653 0.5000; neighbours 3 B at 1.73–1.85 Å, 2 Re at 2.39 Å, 4 Dy at 2.59–2.77 Å
B ×4 at 0.6307 0.1857 0.5000; neighbours 3 B at 1.73–1.83 Å, 2 Re at 2.40 Å, 4 Dy at 2.59–2.78 Å
B ×4 at 0.9820 0.2119 0.5000; neighbours 3 B at 1.79–1.85 Å, 2 Re at 2.35 Å, 4 Dy at 2.61–2.74 Å
B ×4 at 0.6013 0.0283 0.5000; neighbours 3 B at 1.83–1.96 Å, 6 Dy at 2.60–2.81 Å
Volume 96.1 Å³ per formula unit, formation energy -141 kcal/mol

DyRh4B4
Space group P4_2/nmc (No. 137), 18 atoms in the conventional cell, origin choice 2
Cell: a = 5.290 Å, c = 7.384 Å
Dy ×2 at 0.2500 0.7500 0.7500; neighbours 12 Rh at 2.93–3.15 Å, 12 B at 3.00–3.12 Å
B ×8 at 0.0798 0.2500 0.8991; neighbours 1 B at 1.80 Å, 5 Rh at 2.19–2.22 Å, 3 Dy at 3.00–3.12 Å
Rh ×8 at 0.5011 0.2500 0.6045; neighbours 5 B at 2.19–2.22 Å, 6 Rh at 2.63–3.06 Å, 3 Dy at 2.93–3.15 Å
Volume 103.3 Å³ per formula unit, formation energy -120 kcal/mol
Same arrangement of atoms: TmIr4B4, GdCo4B4, TbRh4B4, ErRh4B4

Dy2Rh9B6
Space group P6/mmm (No. 191), 17 atoms in the conventional cell
Cell: a = 5.542 Å, c = 8.492 Å
Dy ×2 at 0.0000 0.0000 0.7056; neighbours 12 Rh at 2.98–3.27 Å, 6 B at 3.22 Å, 1 Dy at 3.49 Å
B ×2 at 0.3333 0.6667 0.0000; neighbours 6 Rh at 2.12 Å
B ×4 at 0.3333 0.6667 0.6675; neighbours 6 Rh at 2.14 Å, 3 Dy at 3.22 Å
Rh ×6 at 0.5000 0.0000 0.8359; neighbours 4 B at 2.12–2.15 Å, 6 Rh at 2.77–2.85 Å, 2 Dy at 2.98 Å
Rh ×3 at 0.5000 0.0000 0.5000; neighbours 4 B at 2.14 Å, 6 Rh at 2.77–2.85 Å, 4 Dy at 3.27 Å
Volume 225.8 Å³ per formula unit, formation energy -240 kcal/mol
Same arrangement of atoms: Ho2Rh9B6, Er2Rh9B6, Y2Rh9B6, Tm2Rh9B6

DyRh7B4
Space group Pmm2 (No. 25), 12 atoms in the conventional cell
Cell: a = 2.895 Å, b = 9.432 Å, c = 5.460 Å
Dy ×1 at 0.5000 0.0000 0.9998; neighbours 2 Dy at 2.90 Å, 12 Rh at 3.08–3.15 Å, 6 B at 3.13–3.15 Å
B ×2 at 0.5000 0.3321 0.0008; neighbours 6 Rh at 2.13 Å, 1 Dy at 3.13 Å
B ×2 at 0.5000 0.8336 0.4998; neighbours 6 Rh at 2.14 Å, 2 Dy at 3.15 Å
Rh ×1 at 0.0000 0.0000 0.4980; neighbours 4 B at 2.14 Å, 6 Rh at 2.75–2.90 Å, 4 Dy at 3.08–3.10 Å
Rh ×1 at 0.0000 0.5000 0.9941; neighbours 4 B at 2.15 Å, 10 Rh at 2.69–3.13 Å
Rh ×2 at 0.0000 0.2540 0.7464; neighbours 4 B at 2.14 Å, 8 Rh at 2.68–3.04 Å, 2 Dy at 3.12 Å
Rh ×2 at 0.0000 0.7433 0.2559; neighbours 4 B at 2.13 Å, 8 Rh at 2.68–3.03 Å, 2 Dy at 3.15 Å
Rh ×1 at 0.5000 0.5000 0.5025; neighbours 14 Rh at 2.90–3.13 Å
Volume 149.1 Å³ per formula unit, formation energy -92 kcal/mol

DyRuB2
Space group Pnma (No. 62), 16 atoms in the conventional cell
Cell: a = 5.871 Å, b = 5.282 Å, c = 6.319 Å
Dy ×4 at 0.0108 0.2500 0.3373; neighbours 8 B at 2.61–2.95 Å, 7 Ru at 2.92–3.45 Å, 4 Dy at 3.14–3.35 Å
B ×8 at 0.3692 0.0836 0.5378; neighbours 2 B at 1.76–1.84 Å, 3 Ru at 2.24–2.27 Å, 4 Dy at 2.61–2.95 Å
>>>

[Reply]
## Relaxed crystal structures (calculated, from a machine-learned potential, ±1.2 kcal/mol per atom)

Dy2ReB6
Space group Pbam (No. 55), 36 atoms in the conventional cell
Cell: a = 9.150 Å, b = 11.496 Å, c = 3.652 Å
Dy ×4 at 0.3231 0.4137 0.0000; neighbours 14 B at 2.73–2.81 Å, 3 Re at 3.07–3.18 Å, 6 Dy at 3.45–3.80 Å
Dy ×4 at 0.9428 0.3708 0.0000; neighbours 12 B at 2.59–2.61 Å, 2 Re at 2.84 Å, 6 Dy at 3.15–3.65 Å
Re ×4 at 0.6383 0.3208 0.0000; neighbours 10 B at 2.35–2.40 Å, 5 Dy at 2.84–3.18 Å, 2 Re at 3.65 Å
B ×4 at 0.5532 0.4332 0.5000; neighbours 3 B at 1.79–1.82 Å, 2 Re at 2.37 Å, 4 Dy at 2.78–2.80 Å
B ×4 at 0.7488 0.4189 0.5000; neighbours 3 B at 1.80–1.86 Å, 2 Re at 2.37 Å, 4 Dy at 2.61–2.73 Å
B ×4 at 0.7917 0.2653 0.5000; neighbours 3 B at 1.73–1.85 Å, 2 Re at 2.39 Å, 4 Dy at 2.59–2.77 Å
B ×4 at 0.6307 0.1857 0.5000; neighbours 3 B at 1.73–1.83 Å, 2 Re at 2.40 Å, 4 Dy at 2.59–2.78 Å
B ×4 at 0.9820 0.2119 0.5000; neighbours 3 B at 1.79–1.85 Å, 2 Re at 2.35 Å, 4 Dy at 2.61–2.74 Å
B ×4 at 0.6013 0.0283 0.5000; neighbours 3 B at 1.83–1.96 Å, 6 Dy at 2.60–2.81 Å
Volume 96.1 Å³ per formula unit, formation energy -141 kcal/mol

DyRh4B4
Space group P4_2/nmc (No. 137), 18 atoms in the conventional cell, origin choice 2
Cell: a = 5.290 Å, c = 7.384 Å
Dy ×2 at 0.2500 0.7500 0.7500; neighbours 12 Rh at 2.93–3.15 Å, 12 B at 3.00–3.12 Å
B ×8 at 0.0798 0.2500 0.8991; neighbours 1 B at 1.80 Å, 5 Rh at 2.19–2.22 Å, 3 Dy at 3.00–3.12 Å
Rh ×8 at 0.5011 0.2500 0.6045; neighbours 5 B at 2.19–2.22 Å, 6 Rh at 2.63–3.06 Å, 3 Dy at 2.93–3.15 Å
Volume 103.3 Å³ per formula unit, formation energy -120 kcal/mol
Same arrangement of atoms: TmIr4B4, GdCo4B4, TbRh4B4, ErRh4B4

Dy2Rh9B6
Space group P6/mmm (No. 191), 17 atoms in the conventional cell
Cell: a = 5.542 Å, c = 8.492 Å
Dy ×2 at 0.0000 0.0000 0.7056; neighbours 12 Rh at 2.98–3.27 Å, 6 B at 3.22 Å, 1 Dy at 3.49 Å
B ×2 at 0.3333 0.6667 0.0000; neighbours 6 Rh at 2.12 Å
B ×4 at 0.3333 0.6667 0.6675; neighbours 6 Rh at 2.14 Å, 3 Dy at 3.22 Å
Rh ×6 at 0.5000 0.0000 0.8359; neighbours 4 B at 2.12–2.15 Å, 6 Rh at 2.77–2.85 Å, 2 Dy at 2.98 Å
Rh ×3 at 0.5000 0.0000 0.5000; neighbours 4 B at 2.14 Å, 6 Rh at 2.77–2.85 Å, 4 Dy at 3.27 Å
Volume 225.8 Å³ per formula unit, formation energy -240 kcal/mol
Same arrangement of atoms: Ho2Rh9B6, Er2Rh9B6, Y2Rh9B6, Tm2Rh9B6

DyRh7B4
Space group Pmm2 (No. 25), 12 atoms in the conventional cell
Cell: a = 2.895 Å, b = 9.432 Å, c = 5.460 Å
Dy ×1 at 0.5000 0.0000 0.9998; neighbours 2 Dy at 2.90 Å, 12 Rh at 3.08–3.15 Å, 6 B at 3.13–3.15 Å
B ×2 at 0.5000 0.3321 0.0008; neighbours 6 Rh at 2.13 Å, 1 Dy at 3.13 Å
B ×2 at 0.5000 0.8336 0.4998; neighbours 6 Rh at 2.14 Å, 2 Dy at 3.15 Å
Rh ×1 at 0.0000 0.0000 0.4980; neighbours 4 B at 2.14 Å, 6 Rh at 2.75–2.90 Å, 4 Dy at 3.08–3.10 Å
Rh ×1 at 0.0000 0.5000 0.9941; neighbours 4 B at 2.15 Å, 10 Rh at 2.69–3.13 Å
Rh ×2 at 0.0000 0.2540 0.7464; neighbours 4 B at 2.14 Å, 8 Rh at 2.68–3.04 Å, 2 Dy at 3.12 Å
Rh ×2 at 0.0000 0.7433 0.2559; neighbours 4 B at 2.13 Å, 8 Rh at 2.68–3.03 Å, 2 Dy at 3.15 Å
Rh ×1 at 0.5000 0.5000 0.5025; neighbours 14 Rh at 2.90–3.13 Å
Volume 149.1 Å³ per formula unit, formation energy -92 kcal/mol

DyRuB2
Space group Pnma (No. 62), 16 atoms in the conventional cell
Cell: a = 5.871 Å, b = 5.282 Å, c = 6.319 Å
Dy ×4 at 0.0108 0.2500 0.3373; neighbours 8 B at 2.61–2.95 Å, 7 Ru at 2.92–3.45 Å, 4 Dy at 3.14–3.35 Å
B ×8 at 0.3692 0.0836 0.5378; neighbours 2 B at 1.76–1.84 Å, 3 Ru at 2.24–2.27 Å, 4 Dy at 2.61–2.95 Å